Big Reactors

Unrelated to the article above, numbers from a calculation:
AgNO2 polymorphs (calculated, ±7 meV/atom)

A) Imm2, 54.0 Å³ per formula unit, energy above the lowest 0 meV/atom
   Ag: 1 N at 2.29 Å, 6 O at 2.42–2.70 Å
   N: 2 O at 1.25 Å, 1 Ag at 2.29 Å
   O: 1 N at 1.25 Å, 3 Ag at 2.42–2.70 Å

B) C2, 54.1 Å³ per formula unit, energy above the lowest 0 meV/atom
   Ag: 1 N at 2.29 Å, 6 O at 2.42–2.71 Å
   N: 2 O at 1.25 Å, 1 Ag at 2.29 Å
   O: 1 N at 1.25 Å, 3 Ag at 2.42–2.71 Å

---

AgNiF3 polymorphs

a) Pm-3m, 61.0 Å³ per formula unit, energy above the lowest 15 meV/atom; a = 3.936 Å
   Ni (0.500, 0.500, 0.500): 6 F at 1.97 Å
   Ag (0.000, 0.000, 0.000): no near neighbours
   F (0.000, 0.500, 0.500): 2 Ni at 1.97 Å
b) P2/m, 60.8 Å³ per formula unit, energy above the lowest 29 meV/atom; a = 3.035 Å, b = 3.925 Å, c = 5.267 Å, β = 104.3 °
   Ni (0.000, 0.000, 0.000): 6 F at 1.96–2.02 Å
   Ag (0.500, 0.500, 0.500): 4 F at 2.41 Å
   F (0.000, 0.500, 0.000): 2 Ni at 1.96 Å
   F (0.387, 0.000, 0.741): 2 Ni at 2.01 Å, 2 Ag at 2.41 Å
c) Cmcm, 59.6 Å³ per formula unit, energy above the lowest 0 meV/atom; a = 3.015 Å, b = 10.545 Å, c = 7.500 Å
   Ni (0.500, 0.000, 0.000): 6 F at 1.97–2.02 Å
   Ag (0.500, 0.255, 0.250): 8 F at 2.48–2.57 Å
   F (0.500, 0.377, 0.954): 2 Ni at 2.02 Å, 3 Ag at 2.56 Å
   F (0.000, 0.441, 0.250): 2 Ni at 1.97 Å, 2 Ag at 2.48 Å

---

AgNiO2 polymorphs (±0.6 kcal/mol)

1) C2/m, 44.9 Å³ per formula unit, energy above the lowest 0.0 kcal/mol
   Ni: 6 O at 1.90–2.07 Å
   Ag: 2 O at 2.07 Å
   O: 3 Ni at 1.90–2.07 Å, 1 Ag at 2.07 Å

2) C2/c, 45.1 Å³ per formula unit, energy above the lowest 0.1 kcal/mol
   Ni: 6 O at 1.90–2.06 Å
   Ag: 2 O at 2.07 Å
   O: 3 Ni at 1.90–2.06 Å, 1 Ag at 2.07 Å
(end of the data)

Big Reactors


Unrecognized metadata crash

CobaltSparkz opened this issue · 20 comments


Hey there,

Great mod as I've said before!

Having a strange issue, where SOME people's bigreactors when they log in/change the multiblock structure causes the server to crash.

I have changed the ItemID in the level.dat, to no avail - That also causes a lot MORE problems, as we get a huge amount of errors meaning the server then refuses to boot at all.

Crashlog below - Any assistant is greatly appreciated.

Many thanks


*edit - I did see #392 and that's the first thing I tried :)


Having the same issue unfortunately. Any fix for this?


I've still not found anything. If I change the ItemID, another tonne of problems are formed from various mods, from anything from ItemID conflictions (Which then get resolved manually) to errors in chunks when it loads blocks around them for some strange reason =(


@XFactHD how well do you know java? Was wondering if you would be willing to assist with Thermos:


I am still in the process of learning java. I might be able to help here and there but I am still missing a bit of experience with code efficiency in games and the minecraft code base. I am also lacking a bit of time as I am still in school and in the process of developing a big mod myself. I would very much be willing to help out as much as I can. If you have any mor questions, feel free to send me an e-mail to [email protected].


I have this error too.


The cause for this is here:
Making the game crash at that point is a bit silly in my opinion, if the metadata is not as expected, nothing bad will happen, you could just print something to the log and tell the player in the chat that there is something wrong with his BR blocks. The player should be told to throw those blocks away.


For people like me who have, essentially, no idea what to do - What can I do, if anything, going forward? It's not all big reactors, it's only some.

I can build a big reactor and it's fine, yet some people will crash the entire server if they log in in their base. I've used worledit and removed their glass and set it to the casing, and that works, but even then, essentially banning the glass, whilst a plausible course of action, seems a little silly.

I don't mean to be rude, just want to know what I can do, as I have a network to maintain ^_^


You can not do anything except for what you are doing right now until a new version is released.


I did find a fork which has this issue fixed.
It does however, create many other issues and kinda breaks the mod...
If we could filter out the Meta data fix in here, we can do a pull request. My knowledge of Java is too limited to fix this.
Fork link: Willsr71@f52c5dc?diff=split


Thanks for the idea, Rubbert, but like you said, if it breaks it, it seems a little silly :P We'll see what Beef has for us in store ;)

Unrelated to the article above, numbers from a calculation:
+++
# Relaxed crystal structures (computed, machine-learned potential, ±0.05 eV per atom)

### Nd2AgTl
Space group Fm-3m (No. 225), 16 atoms in the conventional cell
Cell: a = 7.563 Å
Nd ×8 at 0.7500 0.7500 0.7500; neighbours 4 Tl at 3.27 Å, 4 Ag at 3.27 Å, 6 Nd at 3.78 Å
Tl ×4 at 0.0000 0.0000 0.5000; neighbours 8 Nd at 3.27 Å
Ag ×4 at 0.0000 0.0000 0.0000; neighbours 8 Nd at 3.27 Å
Volume 108.2 Å³ per formula unit, formation energy -1.63 eV per formula unit
Same arrangement of atoms: Dy2PtCu, Ca2MgCd, BeTc2Si, Dy2HgIn

---

### SrSc2S4
Space group Pnma (No. 62), 28 atoms in the conventional cell
Cell: a = 11.595 Å, b = 3.769 Å, c = 13.622 Å
Sr ×4 at 0.7391 0.2500 0.8337; neighbours 8 S at 2.99–3.16 Å
Sc ×4 at 0.0600 0.2500 0.8903; neighbours 6 S at 2.54–2.61 Å
Sc ×4 at 0.0813 0.2500 0.4015; neighbours 6 S at 2.55–2.63 Å
S ×4 at 0.0872 0.2500 0.0750; neighbours 3 Sc at 2.54–2.59 Å, 2 Sr at 3.03 Å
S ×4 at 0.9725 0.2500 0.7158; neighbours 3 Sc at 2.55–2.58 Å, 2 Sr at 3.15–3.16 Å
S ×4 at 0.3766 0.2500 0.0269; neighbours 3 Sc at 2.57–2.59 Å, 2 Sr at 2.99 Å
S ×4 at 0.2039 0.7500 0.8394; neighbours 3 Sc at 2.61–2.63 Å, 2 Sr at 3.05 Å
Volume 148.8 Å³ per formula unit, formation energy -16.40 eV per formula unit

---

### Sb2NO6
Space group Pc (No. 7), 36 atoms in the conventional cell
Cell: a = 9.485 Å, b = 6.140 Å, c = 11.207 Å, β = 111.25 °
Sb ×2 at 0.8032 0.0063 0.6691; neighbours 3 O at 1.97–2.02 Å
Sb ×2 at 0.1736 0.5577 0.7865; neighbours 3 O at 1.91–2.13 Å
Sb ×2 at 0.8793 0.3649 0.5173; neighbours 5 O at 1.88–2.02 Å
Sb ×2 at 0.1124 0.9819 0.9516; neighbours 3 O at 1.95–2.04 Å
N ×2 at 0.6591 0.6750 0.3658; neighbours 3 O at 1.21–1.35 Å
N ×2 at 0.4043 0.3309 0.1929; neighbours 3 O at 1.21–1.33 Å
O ×2 at 0.9455 0.0667 0.5761; neighbours 2 Sb at 1.97–2.02 Å
O ×2 at 0.0075 0.6856 0.9195; neighbours 2 Sb at 1.93–2.04 Å
O ×2 at 0.9462 0.1399 0.8266; neighbours 2 Sb at 1.95–1.97 Å
O ×2 at 0.9814 0.5840 0.6344; neighbours 2 Sb at 1.88–2.00 Å
O ×2 at 0.1845 0.1360 0.3170; neighbours 2 Sb at 1.91–2.00 Å
O ×2 at 0.7205 0.7165 0.0763; neighbours 2 Sb at 1.92–2.00 Å
O ×2 at 0.7513 0.5164 0.3538; neighbours 1 N at 1.35 Å, 1 Sb at 2.02 Å
O ×2 at 0.2625 0.4029 0.1388; neighbours 1 N at 1.33 Å, 1 Sb at 2.13 Å
O ×2 at 0.6568 0.7075 0.4721; neighbours 1 N at 1.22 Å
O ×2 at 0.4665 0.2670 0.1229; neighbours 1 N at 1.21 Å
O ×2 at 0.5885 0.7723 0.2687; neighbours 1 N at 1.21 Å
O ×2 at 0.4579 0.3348 0.3110; neighbours 1 N at 1.23 Å
Volume 152.1 Å³ per formula unit, formation energy -7.91 eV per formula unit

---

### Li3Co2Si3O10
Space group Cc (No. 9), 72 atoms in the conventional cell
Cell: a = 9.151 Å, b = 5.414 Å, c = 16.616 Å, β = 97.36 °
Li ×4 at 0.8026 0.6266 0.2789; neighbours 4 O at 1.91–2.27 Å
Li ×4 at 0.7438 0.5939 0.9504; neighbours 4 O at 1.85–2.19 Å
Li ×4 at 0.1951 0.6328 0.2203; neighbours 4 O at 1.99–2.17 Å
Co ×4 at 0.3944 0.4133 0.4184; neighbours 5 O at 1.99–2.17 Å
Co ×4 at 0.0923 0.9049 0.0786; neighbours 5 O at 1.85–2.11 Å
Si ×4 at 0.9976 0.8875 0.7499; neighbours 4 O at 1.59–1.64 Å
Si ×4 at 0.9248 0.6017 0.5997; neighbours 4 O at 1.60–1.64 Å
Si ×4 at 0.0625 0.5917 0.9024; neighbours 4 O at 1.59–1.66 Å
O ×4 at 0.6194 0.5238 0.7046; neighbours 1 Si at 1.60 Å, 2 Li at 1.99–2.11 Å, 1 Co at 2.11 Å
O ×4 at 0.7754 0.4653 0.5632; neighbours 1 Si at 1.60 Å, 1 Co at 1.86 Å, 1 Li at 1.89 Å
O ×4 at 0.8937 0.7002 0.6895; neighbours 2 Si at 1.64 Å, 1 Li at 2.15 Å
O ×4 at 0.9553 0.8424 0.5470; neighbours 1 Si at 1.61 Å, 2 Co at 1.88–2.17 Å
+++


@CobaltSparkz did you find anything yet? I'm still actively searching for a fix.. :(
@XFactHD Would you possibly be able to fix the issue?


I've got nothing Rubbert - I've played around with ItemIDs, sometimes it's fine, other times it breaks, other times it causes other mods to error. I'm not going to change anything else out of principle I think now :P


I can't do it right now as I do not have access to my dev environment. I will have to look deeper into the code, to see what actually causes the block to have an unintended metadata value, before just blindly removing the crashing code.


it would be amazing @XFactHD if you could do something about it ^^


Hey, @XFactHD if you want to help, we still need people who can help:


Sure, I am gonna help where I can.


As this repo isn't maintained anymore please look at this one from now on:
This problem is fixed in the latest version:


No in this case thats not a problem the changes in the latest version should be completly backwards compatible. @Rubbertjuh already tried it on his server (Tekkit Lengends)
You need a version with the version number 0.4.3A if the pack doesnt get updated but I can make a build with this version number for you.
Just message me on discord:


Thanks for the heads up and the hard work. Unfortunately I'm running the CrundeeCraft pack, and as to my knowledge, when a mod is changed, if I manuall upload it to the pack, clients can't connect?


Because I get a 404 on the link above, here is the link to the fixed version: